[Request]
Write out the material further down again, unchanged.

[Material]
+++
Mixtures of solids and their lowest-energy products at 0 K (calculated, machine-learned potential)

TmBr3 + AgBr: no products of lower energy found
SrTe + BaTe: no products of lower energy found
Ag2Se + EuSe: no products of lower energy found
2 As2O3 + 3 Th = 4 As + 3 ThO2   -567 ± 6 kcal/mol
AlI3 + AgI: no products of lower energy found
RuCl3 + AgCl: no products of lower energy found


PtSe2 + 2 Cd = Pt + 2 CdSe
Formation energies (kcal/mol): PtSe2 -27.1; Cd 0.0; Pt 0.0; CdSe -34.7.
ΔE = 1×(0.0) + 2×(-34.7) − 1×(-27.1) − 2×(0.0) ≈ -42 ± 4 kcal/mol

Y2S3 + Rb2S = 2 RbYS2
Formation energies (kcal/mol): Y2S3 -281; Rb2S -84; RbYS2 -202.
ΔE = 2×(-202) − 1×(-281) − 1×(-84) = -39 ± 4 kcal/mol

Na2O + Cs: no products of lower energy found

TiO2 + Yb2O3: no products of lower energy found
+++

[Reply]
Mixtures of solids and their lowest-energy products at 0 K (calculated, machine-learned potential)

TmBr3 + AgBr: no products of lower energy found
SrTe + BaTe: no products of lower energy found
Ag2Se + EuSe: no products of lower energy found
2 As2O3 + 3 Th = 4 As + 3 ThO2   -567 ± 6 kcal/mol
AlI3 + AgI: no products of lower energy found
RuCl3 + AgCl: no products of lower energy found


PtSe2 + 2 Cd = Pt + 2 CdSe
Formation energies (kcal/mol): PtSe2 -27.1; Cd 0.0; Pt 0.0; CdSe -34.7.
ΔE = 1×(0.0) + 2×(-34.7) − 1×(-27.1) − 2×(0.0) ≈ -42 ± 4 kcal/mol

Y2S3 + Rb2S = 2 RbYS2
Formation energies (kcal/mol): Y2S3 -281; Rb2S -84; RbYS2 -202.
ΔE = 2×(-202) − 1×(-281) − 1×(-84) = -39 ± 4 kcal/mol

Na2O + Cs: no products of lower energy found

TiO2 + Yb2O3: no products of lower energy found